Investing in Stocks These days, many people set aside a portion of their money to invest in the stock market. This can result in a large payoff in the long run, as long as you are aware of the pitfalls and the best ways to invest. However, if you are new to the stock market and just looking to begin investing […]
Fixed Annuities vs. Permanent Life Insurance
Fixed Annuities vs. Permanent Life Insurance – Which is better? The short answer is that neither is better, both serve unique purposes in your overall investment scheme and both may be necessary. An annuity is an insurance product that pays out income and is usually used as a part of your retirement strategy. If you are looking for […]
Investing for Retirement
Investing for Retirement One of the biggest worries about retiring is the question of how to fund your living expenses for the duration of your retirement period. Most people do the basic thing which is to invest in a pension plan through their employer. If you don’t already have a workplace pension in place and are over a […]
Form 1099B: Important Changes to Stock Reporting Requirements
Form 1099B In 2008, Congress under then President George Bush enacted changes to the Federal requirements for cost basis tax reporting that required stockbrokers to report this information to customers and the IRS. This legislation laid out the timelines for reporting the cost basis for various instruments and securities purchased by investors. When filing your […]
What is a Moving Average?
Investing Using Moving Averages When investing in financial markets, there are many different indicators and systems that you can use to determine when to enter into a position, and just as importantly, when to exit a position. One of the most popular indicators that investors employ to help make intelligent decisions are moving averages. What […]
Stock Market Fluctuations
The Manic-Depressive Stock Market: What to Make of It The psychology of the market may be teetering on the edge The stock market: one week it acts like Dr. Jekyll, the next week it’s Mr. Hyde. That shift can even occur in the course of a single session. These dramatic fluctuations appear to be impulsive; […]
Pasted in at this point: numbers from a calculation
~~~
## Relaxed crystal structure (computed, ±0.03 eV/atom)

MgFe2Sb2O8
Space group P1 (No. 1), 13 atoms in the conventional cell
Cell: a = 5.904 Å, b = 5.914 Å, c = 6.122 Å, α = 63.07 °, β = 63.05 °, γ = 67.14 °
Mg ×1 at 0.1969 0.2005 0.5263
Fe ×1 at 0.4905 0.4919 0.7651
Fe ×1 at 0.9030 0.9030 0.5893
Sb ×1 at 0.5306 0.5310 0.2125
Sb ×1 at 0.9414 0.9415 0.0606
O ×1 at 0.8234 0.1931 0.7628
O ×1 at 0.8117 0.1864 0.2487
O ×1 at 0.3496 0.3537 0.1621
O ×1 at 0.3725 0.3749 0.5855
O ×1 at 0.6795 0.6772 0.8434
O ×1 at 0.7098 0.7083 0.2832
O ×1 at 0.1939 0.8263 0.7612
O ×1 at 0.1876 0.8146 0.2469
Volume 165.3 Å³ per formula unit, formation energy -1.612 eV/atom


## Relaxed crystal structures (computed, machine-learned potential, ±1.2 kcal/mol per atom)

MnNiGe
Space group P6_3/mmc (No. 194), 6 atoms in the conventional cell
Cell: a = 4.076 Å, c = 5.389 Å
Mn ×2 at 0.0000 0.0000 0.5000; neighbours 2 Mn at 2.69 Å, 6 Ge at 2.71 Å, 6 Ni at 2.71 Å
Ni ×2 at 0.3333 0.6667 0.7500; neighbours 5 Ge at 2.35–2.69 Å, 6 Mn at 2.71 Å
Ge ×2 at 0.6667 0.3333 0.7500; neighbours 5 Ni at 2.35–2.69 Å, 6 Mn at 2.71 Å
Volume 38.8 Å³ per formula unit, formation energy -22 kcal/mol

Mn6Ni16Ge7
Space group Fm-3m (No. 225), 116 atoms in the conventional cell
Cell: a = 11.321 Å
Mn ×24 at 0.5000 0.5000 0.6966; neighbours 8 Ni at 2.69–2.82 Å, 4 Ge at 2.89 Å, 4 Mn at 3.15 Å
Ni ×32 at 0.1183 0.1183 0.8817; neighbours 4 Ge at 2.32–2.50 Å, 6 Ni at 2.55–2.68 Å, 3 Mn at 2.82 Å
Ni ×32 at 0.3331 0.3331 0.6669; neighbours 3 Ge at 2.31 Å, 6 Ni at 2.55–2.66 Å, 3 Mn at 2.69 Å
Ge ×4 at 0.5000 0.5000 0.0000; neighbours 8 Ni at 2.32 Å
Ge ×24 at 0.7500 0.2500 0.5000; neighbours 8 Ni at 2.31–2.50 Å, 4 Mn at 2.89 Å
Volume 362.7 Å³ per formula unit, formation energy -231 kcal/mol

MnNiGe
Space group Pnma (No. 62), 12 atoms in the conventional cell
Cell: a = 6.077 Å, b = 3.681 Å, c = 7.073 Å
Mn ×4 at 0.4697 0.7500 0.3227; neighbours 5 Ge at 2.56–2.64 Å, 6 Ni at 2.79–2.89 Å, 6 Mn at 3.13–3.68 Å
Ni ×4 at 0.1427 0.2500 0.4405; neighbours 4 Ge at 2.33–2.38 Å, 2 Ni at 2.66 Å, 6 Mn at 2.79–2.89 Å
Ge ×4 at 0.2587 0.2500 0.1267; neighbours 4 Ni at 2.33–2.38 Å, 5 Mn at 2.56–2.64 Å
Volume 39.6 Å³ per formula unit, formation energy -23 kcal/mol

MnNi2Ge
Space group Fm-3m (No. 225), 16 atoms in the conventional cell
Cell: a = 5.791 Å
Mn ×4 at 0.0000 0.0000 0.0000; neighbours 8 Ni at 2.51 Å, 6 Ge at 2.90 Å
Ni ×8 at 0.2500 0.2500 0.7500; neighbours 4 Ge at 2.51 Å, 4 Mn at 2.51 Å, 6 Ni at 2.90 Å
Ge ×4 at 0.5000 0.5000 0.5000; neighbours 8 Ni at 2.51 Å, 6 Mn at 2.90 Å
Volume 48.5 Å³ per formula unit, formation energy -29 kcal/mol

MnNiGe
Space group P-3m1 (No. 164), 6 atoms in the conventional cell
Cell: a = 4.045 Å, c = 5.598 Å
Mn ×2 at 0.3333 0.6667 0.1656; neighbours 6 Ge at 2.51–2.99 Å, 5 Ni at 2.59–3.01 Å, 3 Mn at 2.98 Å
Ni ×2 at 0.6667 0.3333 0.3714; neighbours 3 Ge at 2.44 Å, 5 Mn at 2.59–3.01 Å, 3 Ni at 2.74 Å
Ge ×1 at 0.0000 0.0000 0.0000; neighbours 6 Mn at 2.51 Å, 2 Ge at 2.80 Å
Ge ×1 at 0.0000 0.0000 0.5000; neighbours 6 Ni at 2.44 Å, 2 Ge at 2.80 Å, 6 Mn at 2.99 Å
Volume 39.6 Å³ per formula unit, formation energy -11 kcal/mol

MnNiGe
Space group F-43m (No. 216), 12 atoms in the conventional cell
Cell: a = 5.597 Å
Mn ×4 at 0.0000 0.0000 0.5000; neighbours 4 Ni at 2.42 Å, 6 Ge at 2.80 Å
Ni ×4 at 0.7500 0.7500 0.2500; neighbours 4 Mn at 2.42 Å, 4 Ge at 2.42 Å
Ge ×4 at 0.0000 0.5000 0.5000; neighbours 4 Ni at 2.42 Å, 6 Mn at 2.80 Å
Volume 43.8 Å³ per formula unit, formation energy -14 kcal/mol
~~~
Back to the page.
Has Wall Street Ever Warned You in Time?
Stock Market Turning Points: Divorce yourself from the crowd. Independence is good. In the play “The Secret to Freedom,” Pulitzer prize writer Archibald MacLeish had a character say this: The only thing about a man that is a man is his mind. Everything else you can find in a pig or a horse. MacLeish knew […]
Financial Planning Software
Financial Planning Software – Is It Beneficial for the Experienced Investor? Financial planning software is being used by many experienced investors to track their investments and set proper investment targets and accomplish their goals. It can be used to formulate a well-planned budget and carry out a thorough examination of your investment portfolio and get a clear idea […]